Given:
=====
# Relaxed crystal structures (calculated, ±0.05 eV/atom)

### VCr3As4
Space group Pm (No. 6), 8 atoms in the conventional cell
Cell: a = 5.642 Å, b = 3.519 Å, c = 6.186 Å, β = 90.06 °
V ×1 at 0.4956 0.0000 0.7007; neighbours 6 As at 2.44–2.59 Å, 4 Cr at 2.85–3.04 Å, 2 V at 3.52 Å
Cr ×1 at 0.9907 0.0000 0.7947; neighbours 6 As at 2.46–2.58 Å, 2 V at 2.85–2.91 Å, 2 Cr at 3.09 Å
Cr ×1 at 0.5040 0.5000 0.2993; neighbours 6 As at 2.44–2.59 Å, 2 Cr at 2.85–2.91 Å, 2 V at 3.04 Å
Cr ×1 at 0.0093 0.5000 0.2047; neighbours 6 As at 2.44–2.57 Å, 4 Cr at 2.85–3.09 Å
As ×1 at 0.2972 0.0000 0.0787; neighbours 5 Cr at 2.46–2.52 Å, 1 V at 2.59 Å
As ×1 at 0.7960 0.0000 0.4166; neighbours 1 V at 2.44 Å, 5 Cr at 2.50–2.58 Å
As ×1 at 0.7052 0.5000 0.9238; neighbours 4 Cr at 2.44–2.59 Å, 2 V at 2.53 Å
As ×1 at 0.2020 0.5000 0.5815; neighbours 4 Cr at 2.44–2.57 Å, 2 V at 2.53 Å
Volume 122.8 Å³ per formula unit, formation energy -0.354 eV/atom

### Cs3As11
Space group C2/c (No. 15), 112 atoms in the conventional cell
Cell: a = 13.037 Å, b = 15.151 Å, c = 19.116 Å, β = 95.20 °
Cs ×8 at 0.4580 0.2522 0.6071; neighbours 12 As at 3.67–4.49 Å, 7 Cs at 5.21–6.00 Å
Cs ×8 at 0.3855 0.0794 0.3696; neighbours 11 As at 3.60–4.37 Å, 7 Cs at 4.90–6.07 Å
Cs ×8 at 0.3858 0.6425 0.6206; neighbours 13 As at 3.55–4.46 Å, 6 Cs at 4.90–6.00 Å
As ×8 at 0.1519 0.8653 0.7468; neighbours 2 As at 2.38 Å, 3 Cs at 3.68–3.90 Å
As ×8 at 0.9224 0.9865 0.8193; neighbours 3 As at 2.38–2.47 Å, 3 Cs at 3.55–4.46 Å
As ×8 at 0.6296 0.9695 0.4472; neighbours 3 As at 2.40–2.46 Å, 3 Cs at 3.60–3.77 Å
As ×8 at 0.6942 0.1412 0.3125; neighbours 3 As at 2.39–2.47 Å, 3 Cs at 3.66–4.37 Å
As ×8 at 0.3254 0.6901 0.8992; neighbours 2 As at 2.39 Å, 4 Cs at 3.63–4.28 Å
As ×8 at 0.3680 0.8843 0.5038; neighbours 2 As at 2.40 Å, 5 Cs at 3.85–4.29 Å
As ×8 at 0.1947 0.9229 0.0157; neighbours 3 As at 2.39–2.46 Å, 3 Cs at 3.91–4.30 Å
As ×8 at 0.0979 0.0495 0.0565; neighbours 3 As at 2.46–2.47 Å, 3 Cs at 3.69–4.27 Å
As ×8 at 0.2295 0.1659 0.0682; neighbours 3 As at 2.40–2.46 Å, 3 Cs at 3.64–3.89 Å
As ×8 at 0.3648 0.9864 0.1806; neighbours 3 As at 2.46 Å, 3 Cs at 3.75–4.10 Å
As ×8 at 0.7897 0.0995 0.7974; neighbours 3 As at 2.39–2.47 Å, 3 Cs at 3.77–4.49 Å
Volume 470.0 Å³ per formula unit, formation energy -0.332 eV/atom

### Cs3As
Space group P6_3/mmc (No. 194), 8 atoms in the conventional cell
Cell: a = 8.229 Å, c = 5.853 Å
Cs ×6 at 0.3648 0.1824 0.7500; neighbours 4 As at 3.63–4.12 Å, 16 Cs at 3.73–5.97 Å
As ×2 at 0.6667 0.3333 0.2500; neighbours 12 Cs at 3.63–4.12 Å
Volume 171.6 Å³ per formula unit, formation energy -0.318 eV/atom

# Relaxed crystal structures (±3 kJ/mol per atom)

CsEuAsS3
Space group P2_1/c (No. 14), 24 atoms in the conventional cell
Cell: a = 9.408 Å, b = 8.437 Å, c = 8.741 Å, β = 105.59 °
Cs ×4 at 0.5931 0.4284 0.2227; neighbours 8 S at 3.44–3.81 Å
Eu ×4 at 0.9309 0.7826 0.4655; neighbours 8 S at 2.95–3.49 Å
As ×4 at 0.7798 0.0485 0.1512; neighbours 3 S at 2.23–2.27 Å
S ×4 at 0.9767 0.4863 0.2831; neighbours 1 As at 2.27 Å, 4 Eu at 3.06–3.32 Å, 1 Cs at 3.54 Å
S ×4 at 0.7620 0.0872 0.3977; neighbours 1 As at 2.23 Å, 2 Eu at 3.00–3.02 Å, 3 Cs at 3.44–3.61 Å
S ×4 at 0.3195 0.3088 0.4095; neighbours 1 As at 2.23 Å, 2 Eu at 2.95–3.49 Å, 4 Cs at 3.55–3.81 Å
Volume 167.1 Å³ per formula unit, formation energy -805 kJ/mol

CsAsF4
Space group P2_1 (No. 4), 12 atoms in the conventional cell
Cell: a = 6.552 Å, b = 4.739 Å, c = 8.388 Å, β = 111.79 °
=====

Exercise:
Keep only the lines above with "CsAsF4".

Solution:
CsAsF4